Given.
+++
Relaxed crystal structures (calculated, from a machine-learned potential, ±0.05 eV/atom)

HoNi2Si2
Space group I4/mmm (No. 139), 10 atoms in the conventional cell
Cell: a = 3.926 Å, c = 9.526 Å
Ho ×2 at 0.0000 0.0000 0.0000; neighbours 10 Si at 3.02–3.57 Å, 8 Ni at 3.09 Å, 4 Ho at 3.93 Å
Si ×4 at 0.0000 0.0000 0.6255; neighbours 4 Ni at 2.29 Å, 1 Si at 2.39 Å, 5 Ho at 3.02–3.57 Å
Ni ×4 at 0.0000 0.5000 0.7500; neighbours 4 Si at 2.29 Å, 4 Ni at 2.78 Å, 4 Ho at 3.09 Å
Volume 73.4 Å³ per formula unit, formation energy -0.856 eV/atom

---

MgH14SO11
Space group P2_12_12_1 (No. 19), 108 atoms in the conventional cell
Cell: a = 6.747 Å, b = 11.844 Å, c = 11.860 Å
Mg ×4 at 0.7102 0.6453 0.3319; neighbours 6 O at 2.03–2.11 Å
H ×4 at 0.2588 0.8848 0.2310; neighbours 1 O at 0.97 Å
H ×4 at 0.2043 0.7671 0.1836; neighbours 1 O at 0.97 Å
H ×4 at 0.6486 0.2504 0.1517; neighbours 1 O at 0.98 Å
H ×4 at 0.5792 0.2200 0.0283; neighbours 1 O at 0.97 Å
H ×4 at 0.0256 0.3113 0.1677; neighbours 1 O at 0.98 Å
H ×4 at 0.2226 0.3605 0.1131; neighbours 1 O at 0.98 Å
H ×4 at 0.2689 0.2771 0.3543; neighbours 1 O at 0.97 Å
H ×4 at 0.3520 0.0274 0.9822; neighbours 1 O at 0.98 Å
H ×4 at 0.4481 0.1965 0.3704; neighbours 1 O at 0.98 Å
H ×4 at 0.9927 0.0673 0.2936; neighbours 1 O at 0.98 Å
H ×4 at 0.9403 0.0258 0.1710; neighbours 1 O at 0.97 Å
H ×4 at 0.5064 0.9983 0.2951; neighbours 1 O at 0.98 Å
H ×4 at 0.5538 0.9772 0.1691; neighbours 1 O at 0.98 Å
H ×4 at 0.1216 0.0517 0.9839; neighbours 1 O at 0.97 Å
S ×4 at 0.2546 0.5709 0.0287; neighbours 4 O at 1.46–1.49 Å
O ×4 at 0.1886 0.8156 0.2494; neighbours 2 H at 0.97 Å
O ×4 at 0.5460 0.2127 0.1075; neighbours 2 H at 0.97 Å, 1 Mg at 2.04 Å
O ×4 at 0.1423 0.2927 0.1221; neighbours 2 H at 0.98 Å, 1 Mg at 2.08 Å
O ×4 at 0.3265 0.2073 0.3268; neighbours 2 H at 0.97 Å, 1 Mg at 2.03 Å
O ×4 at 0.0227 0.0778 0.2136; neighbours 2 H at 0.97 Å, 1 Mg at 2.04 Å
O ×4 at 0.4467 0.0005 0.2198; neighbours 2 H at 0.98 Å, 1 Mg at 2.11 Å
O ×4 at 0.2497 0.0777 0.0117; neighbours 2 H at 0.97 Å, 1 Mg at 2.04 Å
O ×4 at 0.6147 0.9793 0.4272; neighbours 1 S at 1.49 Å
O ×4 at 0.9494 0.0476 0.4348; neighbours 1 S at 1.47 Å
O ×4 at 0.7343 0.0711 0.5959; neighbours 1 S at 1.48 Å
O ×4 at 0.6799 0.1799 0.4267; neighbours 1 S at 1.46 Å
Volume 236.9 Å³ per formula unit, formation energy -1.388 eV/atom

---

YbCl2
Space group P4_2/mnm (No. 136), 6 atoms in the conventional cell
Cell: a = 6.406 Å, c = 4.208 Å
Yb ×2 at 0.0000 0.0000 0.0000; neighbours 6 Cl at 2.75 Å
Cl ×4 at 0.3032 0.3032 0.0000; neighbours 3 Yb at 2.75 Å
Volume 86.3 Å³ per formula unit, formation energy -2.656 eV/atom

---

MgP4Br12O4
Space group P1 (No. 1), 21 atoms in the conventional cell
Cell: a = 6.289 Å, b = 9.449 Å, c = 9.828 Å, α = 85.35 °, β = 85.96 °, γ = 82.99 °
Mg ×1 at 0.6283 0.2076 0.7187; neighbours 1 O at 1.98 Å, 4 Br at 2.44–3.08 Å
P ×1 at 0.3780 0.7023 0.7538; neighbours 1 O at 1.46 Å, 3 Br at 2.15–2.17 Å
P ×1 at 0.6532 0.3166 0.2779; neighbours 1 O at 1.46 Å, 3 Br at 2.15–2.22 Å
P ×1 at 0.8595 0.8153 0.2397; neighbours 1 O at 1.46 Å, 3 Br at 2.15 Å
P ×1 at 0.0825 0.1235 0.7756; neighbours 1 O at 1.51 Å, 2 Br at 2.41–2.44 Å
Br ×1 at 0.8004 0.3751 0.4610; neighbours 1 P at 2.22 Å, 1 Mg at 3.08 Å
Br ×1 at 0.8665 0.9701 0.6707; neighbours 1 P at 2.44 Å, 1 Mg at 2.60 Å
Br ×1 at 0.3100 0.1715 0.5732; neighbours 1 P at 2.41 Å, 1 Mg at 2.61 Å
Br ×1 at 0.6854 0.9216 0.0706; neighbours 1 P at 2.16 Å
Br ×1 at 0.2390 0.5797 0.6122; neighbours 1 P at 2.17 Å
+++

Exercise.
Write out the line before this that has "2.15–2.22".

Solution.
P ×1 at 0.6532 0.3166 0.2779; neighbours 1 O at 1.46 Å, 3 Br at 2.15–2.22 Å